# Request
Copy the lines further down from the one with "1.92–2.18" on.

# Material
/*
Relaxed crystal structures (calculated, ±3 kJ/mol per atom)

### ZnMn2O4
Space group Pbcm (No. 57), 28 atoms in the conventional cell
Cell: a = 2.953 Å, b = 9.675 Å, c = 9.518 Å
Mn ×8 at 0.2900 0.3841 0.0702; neighbours 6 O at 1.92–2.25 Å
Zn ×4 at 0.8100 0.1447 0.2500; neighbours 6 O at 2.06–2.30 Å
O ×8 at 0.7101 0.5296 0.3870; neighbours 3 Mn at 1.92–2.25 Å, 2 Zn at 2.22–2.30 Å
O ×4 at 0.8651 0.2500 0.5000; neighbours 4 Mn at 1.92–2.24 Å
O ×4 at 0.3083 0.2062 0.7500; neighbours 2 Mn at 1.92 Å, 2 Zn at 2.06 Å
Volume 68.0 Å³ per formula unit, formation energy -1296 kJ/mol

### ZnMnO2
Space group P-1 (No. 2), 16 atoms in the conventional cell
Cell: a = 3.058 Å, b = 8.049 Å, c = 8.442 Å, α = 88.54 °, β = 81.12 °, γ = 83.61 °
Mn ×2 at 0.2127 0.7464 0.9272; neighbours 4 O at 2.01–2.15 Å
Mn ×2 at 0.3654 0.9074 0.2838; neighbours 5 O at 2.09–2.28 Å
Zn ×2 at 0.8019 0.5832 0.2453; neighbours 4 O at 1.96–2.03 Å
Zn ×2 at 0.2534 0.2447 0.3836; neighbours 4 O at 1.87–2.08 Å
O ×2 at 0.3570 0.2371 0.9161; neighbours 3 Mn at 2.01–2.09 Å, 1 Zn at 2.03 Å
O ×2 at 0.1597 0.8922 0.7195; neighbours 2 Zn at 2.07 Å, 3 Mn at 2.10–2.28 Å
O ×2 at 0.6470 0.5715 0.7699; neighbours 3 Zn at 1.96 Å, 1 Mn at 2.15 Å
O ×2 at 0.8608 0.7609 0.3922; neighbours 2 Zn at 1.87–1.96 Å, 2 Mn at 2.12 Å
Volume 51.0 Å³ per formula unit, formation energy -687 kJ/mol

### ZnMnO2
Space group P1 (No. 1), 16 atoms in the conventional cell
Cell: a = 3.027 Å, b = 8.010 Å, c = 8.160 Å, α = 109.15 °, β = 97.37 °, γ = 91.62 °
Mn ×1 at 0.7777 0.5479 0.9153; neighbours 5 O at 1.91–2.16 Å
Mn ×1 at 0.0887 0.2171 0.5355; neighbours 6 O at 1.92–2.27 Å
Mn ×1 at 0.4865 0.8496 0.4452; neighbours 5 O at 2.07–2.42 Å
Mn ×1 at 0.3754 0.4563 0.2392; neighbours 5 O at 2.04–2.28 Å
Zn ×1 at 0.8194 0.1592 0.8847; neighbours 4 O at 1.93–1.99 Å
Zn ×1 at 0.4458 0.9784 0.1664; neighbours 4 O at 1.93–2.08 Å
Zn ×1 at 0.3856 0.7984 0.8081; neighbours 2 O at 1.92–2.12 Å
Zn ×1 at 0.7943 0.5681 0.5903; neighbours 3 O at 1.99–2.21 Å
O ×1 at 0.9512 0.6554 0.3989; neighbours 1 Zn at 2.01 Å, 4 Mn at 2.10–2.28 Å
O ×1 at 0.3314 0.0372 0.9545; neighbours 4 Zn at 1.92–1.99 Å
O ×1 at 0.4867 0.3368 0.4353; neighbours 3 Mn at 1.93–2.27 Å, 1 Zn at 1.99 Å
O ×1 at 0.1608 0.4259 0.7491; neighbours 3 Mn at 1.93–2.16 Å, 1 Zn at 2.21 Å
O ×1 at 0.3628 0.7087 0.0241; neighbours 2 Mn at 1.91–2.07 Å, 2 Zn at 2.08–2.12 Å
O ×1 at 0.6835 0.0968 0.6305; neighbours 3 Mn at 1.92–2.24 Å, 1 Zn at 1.95 Å
O ×1 at 0.8136 0.3909 0.0571; neighbours 1 Zn at 1.93 Å, 3 Mn at 1.97–2.07 Å
O ×1 at 0.0048 0.9991 0.3267; neighbours 2 Zn at 1.96 Å, 3 Mn at 1.98–2.42 Å
Volume 46.2 Å³ per formula unit, formation energy -652 kJ/mol

### ZnMn2O4
Space group Cm (No. 8), 28 atoms in the conventional cell
Cell: a = 10.194 Å, b = 5.993 Å, c = 6.030 Å, β = 125.93 °
Mn ×2 at 0.2511 0.5000 0.2304; neighbours 4 O at 1.99–2.03 Å
Mn ×2 at 0.8748 0.5000 0.1260; neighbours 6 O at 1.89–1.95 Å
Mn ×4 at 0.1253 0.2503 0.6244; neighbours 6 O at 1.92–2.18 Å
Zn ×2 at 0.4998 0.5000 0.0212; neighbours 4 O at 1.96–2.01 Å
Zn ×2 at 0.3750 0.0000 0.6266; neighbours 6 O at 2.05–2.11 Å
O ×4 at 0.8915 0.2784 0.3718; neighbours 3 Mn at 1.92–2.03 Å, 1 Zn at 2.11 Å
O ×2 at 0.6208 0.0000 0.8197; neighbours 3 Mn at 1.92–2.01 Å, 1 Zn at 2.05 Å
O ×2 at 0.1033 0.5000 0.3451; neighbours 4 Mn at 1.89–2.16 Å
O ×2 at 0.1437 0.0000 0.9044; neighbours 3 Mn at 1.91–2.18 Å, 1 Zn at 1.96 Å
O ×2 at 0.1278 0.0000 0.4244; neighbours 2 Mn at 1.93 Å, 2 Zn at 1.97–2.06 Å
*/

# Reply
Mn ×4 at 0.1253 0.2503 0.6244; neighbours 6 O at 1.92–2.18 Å
Zn ×2 at 0.4998 0.5000 0.0212; neighbours 4 O at 1.96–2.01 Å
Zn ×2 at 0.3750 0.0000 0.6266; neighbours 6 O at 2.05–2.11 Å
O ×4 at 0.8915 0.2784 0.3718; neighbours 3 Mn at 1.92–2.03 Å, 1 Zn at 2.11 Å
O ×2 at 0.6208 0.0000 0.8197; neighbours 3 Mn at 1.92–2.01 Å, 1 Zn at 2.05 Å
O ×2 at 0.1033 0.5000 0.3451; neighbours 4 Mn at 1.89–2.16 Å
O ×2 at 0.1437 0.0000 0.9044; neighbours 3 Mn at 1.91–2.18 Å, 1 Zn at 1.96 Å
O ×2 at 0.1278 0.0000 0.4244; neighbours 2 Mn at 1.93 Å, 2 Zn at 1.97–2.06 Å